Gold Member
Oh that's a very long day isn't it! Bless him. Could he stay there in a b&b for a few days in the week until you decide to move eventually? Might end up cheaper for you bearing in mind the cost of running a car anyway, I know it's not ideal, perhaps you can stay with him?
I had a good day, busy at work, had to do my return to work form with one of the managers who was asking how things are ... you know with ex etc, well, I just said it how it was, so tempting to say well actually i'll be handing my notice in next week lol, but didn't. I'll have to wait for the letter although there's no doubt about it, I got the job!Would of been nice to leave at the end of December and have a week off! Hey ho, it is what it is and I'll be doing less hours so will have lots of time to myself! I guess I have to play it by ear for the hours I definitely need to be able to pick the children up so will need to leave by 2.45 latest.
It's 18.75 hours per week, I'm thinking:
3 x 5 hours + 3.75 on another day then have a day off ;-)
3.75 hours x 5
Hopefully they'll be flexible as they say and I don't have to stick to the same, would be nice to see what the work load is like as both options would be ok I guess.
Anyway... I should talk about about slimming world haha
I'm back on SP day today, so had 2x b choice and had semi skimmed milk in porridge and coffeeI had some raspberries this morning and just remembered not eaten the rest of my fruit, no wonder i'm hungry now haha. I have a soup to eat that's defrosted from the freezer and i'm going to have a packet of 7 slices of ham, i'm going for it today haha, determined not to syn too much as need to make sure I have a nice loss for a day early on Saturday before we head to London, exciting! I'm going to order train tickets tomorrow on payday! I've decided to have a really good morning on plan on Saturday and then take kids for a nice something while in London ;-) I've been back on plan around 6 weeks, think I deserve it, as i'll have a week to get back on again, i'll definitely lose and I think I'll do an extra day on SP next week also, so will be 5 days
I think it’s 59 Miles each way so ye it’s quite abit. Due to the fact he gets a car would choose a diesel and he reckons would cost 260 for the month on fuel.
Our cars at the min are Rubbish on fuel we’ve got a 4x4 which is not good on fuel haha I have that during the week and I don’t go very far. He’s got a focus st for his work car which is 2.5 litre petrol don’t ask lol, boys and there toys don’t think they ever grow up . He does a lift share at the mo and drives 2 weeks out of the month. He puts in 50 pound every week he drives. So the new job would work out extra 160 a month extra to what paying at the mo. He would also get rid of his work car due to gettin another so would save on insurance and tax as the Work one is all paid for just have to fuel it.
I think would cost more than that to stay there during the week. He really wants it and I think the money would sweeten the deal for him as it’s alot more than he’s on now .
Bet you don’t want to be at work now do you. Soon as u know you have no interest just want to finish. Hopefully you get it in writing soon. Both sets of them hours sound alright cause even spread over 5 days ul still get abit if time before collecting kids from school but surpose would be nice to know you get a whole day off extra lol

Write out the material below again, unchanged.

<<<
**Bond lengths and angles of C#CC/C=C\[C@H]1C[C@@H]1CCl, computed (gas phase, atoms numbered as in the SMILES, hydrogens last)**

bond	length (Å)
C1#C2	1.205
C2-C3	1.464
C3-C4	1.504
C4=C5	1.335
C5-C6	1.473
C6-C7	1.511
C7-C8	1.500
C8-C9	1.491
C9-Cl10	1.794
C8-C6	1.507
C1-H11	1.061
C3-H12	1.088
C3-H13	1.093
C4-H14	1.083
C5-H15	1.086
C6-H16	1.081
C7-H17	1.080
C7-H18	1.080
C8-H19	1.082
C9-H20	1.086
C9-H21	1.087

angle	value (degrees)
C1-C2-C3	178.9
C2-C3-C4	111.9
C3-C4-C5	126.2
C4-C5-C6	127.3
C5-C6-C7	118.7
C5-C6-C8	118.6
C7-C6-C8	59.6
C6-C7-C8	60.1
C7-C8-C9	118.4
C7-C8-C6	60.3
C9-C8-C6	118.6
C8-C9-Cl10	111.3
>>>

**Bond lengths and angles of C#CC/C=C\[C@H]1C[C@@H]1CCl, computed (gas phase, atoms numbered as in the SMILES, hydrogens last)**

bond	length (Å)
C1#C2	1.205
C2-C3	1.464
C3-C4	1.504
C4=C5	1.335
C5-C6	1.473
C6-C7	1.511
C7-C8	1.500
C8-C9	1.491
C9-Cl10	1.794
C8-C6	1.507
C1-H11	1.061
C3-H12	1.088
C3-H13	1.093
C4-H14	1.083
C5-H15	1.086
C6-H16	1.081
C7-H17	1.080
C7-H18	1.080
C8-H19	1.082
C9-H20	1.086
C9-H21	1.087

angle	value (degrees)
C1-C2-C3	178.9
C2-C3-C4	111.9
C3-C4-C5	126.2
C4-C5-C6	127.3
C5-C6-C7	118.7
C5-C6-C8	118.6
C7-C6-C8	59.6
C6-C7-C8	60.1
C7-C8-C9	118.4
C7-C8-C6	60.3
C9-C8-C6	118.6
C8-C9-Cl10	111.3